[Task]
Write out the line below that has "(kJ/mol)".

[Data]
<<<
L3Ir4Ge13 (Pm-3n), L = Nd, Sm, Gd, Ho, Er and Lu (calculated, ±1.2 kcal/mol per atom)

- Nd3Ir4Ge13: a 9.000 Å, volume per formula unit 364.5 Å³, energy of formation −259 kcal/mol
- Sm3Ir4Ge13: a 8.970 Å, volume per formula unit 360.8 Å³, energy of formation −258 kcal/mol
- Gd3Ir4Ge13: a 8.948 Å, volume per formula unit 358.2 Å³, energy of formation −253 kcal/mol
- Ho3Ir4Ge13: a 8.906 Å, volume per formula unit 353.2 Å³, energy of formation −254 kcal/mol
- Er3Ir4Ge13: a 8.895 Å, volume per formula unit 351.8 Å³, energy of formation −250 kcal/mol
- Lu3Ir4Ge13: a 8.867 Å, volume per formula unit 348.6 Å³, energy of formation −232 kcal/mol

---

MgL3 (I4/mmm), L = Y, Zr, Pd, Ag and Cd (±5 kJ/mol per atom)

compound  a (Å)  c (Å)  formation energy (kJ/mol)
MgY3      4.918  9.922  17
MgZr3     4.420  9.104  16
MgPd3     3.936  7.680  -182
MgAg3     4.083  8.181  -52
MgCd3     4.383  8.695  -14

---

MgZ3 (I4/mmm), Z = Ti, Zr and Hf (±0.05 eV/atom)

compound	a (Å)	c (Å)	shortest distance from Z (Å)	formation energy (eV/atom)
MgTi3	4.126	8.528	2.92	0.156
MgZr3	4.420	9.104	3.13	0.041
MgHf3	4.380	9.014	3.10	0.095

---

MgL3 (I4/mmm), L = Cu, Ag and Au

compound: MgCu3, MgAg3, MgAu3
a (Å): 3.747, 4.083, 4.021
c (Å): 7.456, 8.181, 8.243
shortest distance from L (Å): 2.64, 2.89, 2.84
energy of formation (eV/atom): -0.052, -0.135, -0.364

---

MgR3 (I4/mmm), R = Zn, Cd and Hg (±1.2 kcal/mol per atom)

compound,a (Å),c (Å),shortest distance from R (Å),formation energy (kcal/mol)
MgZn3,4.042,7.941,2.83,-1
MgCd3,4.383,8.695,3.09,-3
MgHg3,4.385,8.753,3.10,-13

---

A3Rh4Ge13 (Pm-3n), A = Nd, Sm, Tb, Dy, Tm and Lu (±0.05 eV/atom)

{"compound": "Nd3Rh4Ge13", "a (Å)": "8.976", "volume per formula unit (Å³)": "361.6", "A–Ge distance (Å)": "3.13", "energy of formation (eV/atom)": "-0.596"}
{"compound": "Sm3Rh4Ge13", "a (Å)": "8.945", "volume per formula unit (Å³)": "357.9", "A–Ge distance (Å)": "3.11", "energy of formation (eV/atom)": "-0.593"}
{"compound": "Tb3Rh4Ge13", "a (Å)": "8.903", "volume per formula unit (Å³)": "352.8", "A–Ge distance (Å)": "3.09", "energy of formation (eV/atom)": "-0.587"}
{"compound": "Dy3Rh4Ge13", "a (Å)": "8.891", "volume per formula unit (Å³)": "351.5", "A–Ge distance (Å)": "3.08", "energy of formation (eV/atom)": "-0.586"}
{"compound": "Tm3Rh4Ge13", "a (Å)": "8.860", "volume per formula unit (Å³)": "347.8", "A–Ge distance (Å)": "3.07", "energy of formation (eV/atom)": "-0.564"}
{"compound": "Lu3Rh4Ge13", "a (Å)": "8.840", "volume per formula unit (Å³)": "345.4", "A–Ge distance (Å)": "3.06", "energy of formation (eV/atom)": "-0.535"}
>>>

[Answer]
compound  a (Å)  c (Å)  formation energy (kJ/mol)